The Singing Tortoise

Long ago, in a small village in Nigeria, there lived a poor hunter named Okeke. Okeke was known for his skill with a bow and arrow, but no matter how hard he worked, he could never seem to catch enough game to provide for his family. One day, as he wandered deep into the forest in search of food, he heard a strange and beautiful sound. It was a melody so enchanting that he followed it, curious to find its source.

After walking for some time, Okeke came upon a clearing where he saw a tortoise sitting on a rock. To his amazement, the tortoise was singing! Its voice was sweet and clear, and the song was unlike anything Okeke had ever heard. The tortoise noticed Okeke and stopped singing. "Who are you, and why have you come here?" it asked.

Okeke, still in awe, replied, "I am a hunter, and I was drawn here by your beautiful song. I have never heard anything like it. How is it that a tortoise can sing?"

The tortoise smiled and said, "I am no ordinary tortoise. I am a magical creature, and my song can bring joy to anyone who hears it. But I am also very shy. If you promise to keep my secret, I will sing for you whenever you wish."

Okeke eagerly agreed. "I promise I will not tell anyone about you," he said. The tortoise then sang a song so beautiful that Okeke felt all his worries melt away. When the song ended, the tortoise said, "You may visit me whenever you like, but remember your promise."

Okeke returned to his village, his heart light and his spirits lifted. Over the next few weeks, he visited the tortoise often, listening to its songs and finding solace in its music. But as time went on, Okeke began to think about how he could use the tortoise’s gift to improve his life.

One day, the village chief announced a great feast and invited everyone to attend. The chief promised a reward to anyone who could provide the best entertainment. Okeke saw this as his chance to gain wealth and recognition. He went to the tortoise and said, "Please, come to the village and sing at the feast. Your music will bring joy to everyone, and I will be rewarded."

The tortoise hesitated. "I am shy and do not like to be around many people," it said. "But if you promise to return me to the forest after the feast, I will go with you."

Okeke agreed, and the tortoise allowed him to carry it to the village. At the feast, the tortoise sang its enchanting song, and everyone was mesmerized. The chief was so impressed that he rewarded Okeke with riches and praise. However, when it was time to return the tortoise to the forest, Okeke grew greedy. He thought, "If I keep the tortoise, I can become even richer and more famous."

Ignoring his promise, Okeke locked the tortoise in a cage and planned to take it to other villages to perform. But the tortoise, saddened by Okeke’s betrayal, refused to sing. No matter how much Okeke begged or threatened, the tortoise remained silent.

One night, the tortoise used its magic to escape from the cage. It returned to the forest, leaving Okeke with nothing but his guilt. When the villagers discovered what had happened, they were angry with Okeke for breaking his promise and losing the tortoise’s gift.

Okeke returned to the forest to search for the tortoise, but it was nowhere to be found. He realized too late that his greed had cost him something far more valuable than riches. From that day on, Okeke lived a humble life, always remembering the lesson he had learned: that keeping one’s word and respecting others are more important than wealth or fame.


The Leopard’s Drum


The Story of Lightning and Thunder

[Exercise]
Give each line further down that contains "the".

[Given]
____________
## Geometry, calculated (isolated molecules, Å, at the energy minimum)

### C=CO[C@H](/C=C\CCl)c1ccc(OC)cc1, C13H15ClO2

31
C=CO[C@H](/C=C\CCl)c1ccc(OC)cc1 C13H15ClO2
H 2.1746 1.9808 1.6761
C -0.8991 -1.2772 0.3526
H 2.6382 4.1150 1.0350
H -2.4975 -0.7940 3.1864
C 3.2650 3.7086 0.2394
Cl -1.1856 -2.5250 -3.4682
O 2.4811 3.1229 -0.7808
C 1.6926 2.0745 -0.4244
C 0.9347 1.5097 -1.4529
C -2.2293 -0.5460 2.1695
C -1.6451 -3.2616 -1.8888
C 0.0944 0.4447 -1.1871
C -2.8020 0.4644 1.5150
H 0.7194 -2.7201 0.6040
H -2.4340 -2.6397 -1.4820
C -0.4644 -3.3729 -0.9896
H -2.5291 0.7603 0.5148
H -3.5635 1.0322 2.0246
H 1.0210 1.9223 -2.4476
C -0.1635 -2.5340 0.0042
H 3.9656 2.9866 0.6621
H 0.1987 -4.2061 -1.1836
H 3.8169 4.5140 -0.2329
H -0.4809 0.0053 -1.9932
C 1.6023 1.5594 0.8647
C -0.0081 -0.0790 0.1036
C 0.7528 0.4820 1.1166
H -1.8045 -1.1755 -0.2498
H 0.6759 0.0898 2.1212
H -2.0510 -4.2385 -2.1301
O -1.2756 -1.4027 1.7210

Rotational constants (GHz): 0.609, 0.278, 0.216

### C=CO[C@H](/C=C/CF)CC(=O)O, C8H11FO3

23
C=CO[C@H](/C=C/CF)CC(=O)O C8H11FO3
H -3.7366 -0.5162 2.0795
C 1.6904 1.7630 0.1079
H 1.0065 -0.7486 0.6654
H 0.1481 1.4063 -1.3197
H 2.5942 -2.9665 -1.6821
H 2.4492 3.4668 0.1395
C -2.1406 -0.2342 0.6850
H 0.2354 -2.8212 -2.1191
F -2.8679 1.2644 2.3789
C -3.2790 0.2835 1.4950
O -0.2063 -1.2864 -0.9148
H -2.3868 -0.9956 -0.0444
C 0.2638 -0.3051 -0.0015
H -0.6428 0.9412 1.5549
H 2.5421 -1.5424 -0.5056
C 0.7128 -2.1390 -1.4306
C -0.8871 0.1855 0.8190
H 1.6021 0.4408 -1.5205
C 2.0223 -2.2012 -1.1831
H -4.0441 0.7198 0.8507
C 0.9065 0.8415 -0.7807
O 1.9140 2.9534 -0.4793
O 2.1035 1.4904 1.2056

Rotational constants (GHz): 0.939, 0.611, 0.406

### C=CO[C@H](/C=C\CF)CC(=O)O, C8H11FO3

23
C=CO[C@H](/C=C\CF)CC(=O)O C8H11FO3
H 0.7996 -3.7866 -2.4472
O -0.6788 -1.6810 -0.3469
C 0.1400 -3.4513 -1.6642
O -2.5030 1.8615 2.1345
H -1.5541 -0.4473 1.8426
C -1.6660 1.5552 1.1276
C 1.7369 1.8506 -0.5455
H -0.5209 -4.1601 -1.1891
H 1.0458 -0.9146 1.4644
C -0.4444 -0.3138 -0.0082
H 1.5973 2.8125 -0.0539
C 0.1541 -2.1708 -1.3096
H -0.4761 0.2930 -0.9149
C 1.8079 0.7480 0.4546
C -1.6064 0.0750 0.8880
C 0.8739 -0.1744 0.6902
H 0.9430 1.7188 -1.2751
H 0.8166 -1.4459 -1.7683
H -2.5436 -0.2239 0.4149
O -1.0714 2.3928 0.4981
F 2.9472 1.9030 -1.2335
H -2.5149 2.8251 2.1977
H 2.7172 0.7342 1.0437

Rotational constants (GHz): 0.854, 0.690, 0.414
____________

[Solution]
## Geometry, calculated (isolated molecules, Å, at the energy minimum)